

Your Quick Guide to Organizing a Family Reunion

Family reunions can be among the most difficult events to organize, and this is mainly because a lot of creative ideas will come crashing in even during the start of your planning. Family reunions are often celebrated when a milestone within the clan has been met, such as the grandparents’ wedding anniversary, the family matriarch’s birthday, or holiday occasions such as Christmas and New Year.

But while family reunions can be very tedious, they almost always end up fun and fulfilling, since everyone in the clan gets to bond together even for just a short period of time. So yes, if you are currently tasked to organize a family reunion, then it’s best that you start preparing as early as now.

The fundamentals of planning a successful family reunion are:


  1. Set a purpose for the reunion.

To be frank, not everyone in the family is excited to join the reunion; while it’s a festive event, many of them are going for the sake of compliance, especially when they were asked to represent their respective sides of the clan. This is something you have to break, if you’re the one organizing the activity, and you can only do this by setting the right agenda.

Why are you holding a family reunion in the first place? Once you have figured out the answer, you should send it out to the family members you intend to invite.

  1. Get to know everybody in the family.

Family reunions do not require cordial invitations since all clan members (and other relatives and very close friends) are automatically expected to attend. But as the planner, you need to get to know the expected guests. This is because you have to make sure that everyone will get along with each other just fine, even if on a regular day they clash because of their respective differences.

  1. Find a venue that works with the majority.

There are party venues in Singapore that are perfect for family reunions, not only because they provide a great ambiance but also due to their proximity to nearby hotels and transportation options. You have to settle on the needs of your guests in terms of transport and accommodation since they play a role in finding the venue that fits your needs.

Event planners who specialize on family gatherings usually start scouting for venues at least six months ahead of the target date. This is for them to secure the venue at the dates their clients want, and also to score discounts on the venue rental and other logistics needs.

  1. Give your client a significant role in making decisions during planning.

Since family reunions aim to satisfy the expectations of the guests, then it is best that you give your client a significant role when deciding on the details of the event, such as food, decorations, giveaways, entertainment, and the venue itself. This is because they know their family in a more thorough perspective, thus they know what will work during the reunion and which will not.


When looking for party venues in Singapore, it is likewise recommended to tag your client along so he or she can decide which place to hold the big celebration.

  1. Track your RSVPs.

Once everything in the logistics aspect of the family reunion has been settled, then you can focus on the invitees. You still need to send out invitations to the members of the family who will be taking part of the gathering, but you can do this through phone or social media. It is important that you find the targeted guests, including those who will be coming from abroad, as this will ensure you a good attendance rate during the party. Your guests will also feel important and compelled to go to the event mainly because they are kept updated regularly.


**Exercise**
Count the lines further on that hold "machine-learned".

**Given**
~~~
## Bonds broken and formed (computed, isolated molecules, 298.15 K, bond dissociation enthalpies in kJ/mol, from a machine-learned potential, ±2 kJ/mol)

CC(C)c1cccc(C(=O)CF)c1 + chloromethane, CCl → methane, C + CC(C)c1cc(C(=O)CF)ccc1Cl: ΔH -20.0 kJ/mol
  broken: H-C in CC(C)c1cccc(C(=O)CF)c1 469.1, C-Cl in chloromethane, CCl 349.7
  formed: H-C in methane, C 438.0, C-Cl in CC(C)c1cc(C(=O)CF)ccc1Cl 400.8

CCC(=O)c1cccc(C)c1 + water, O → Cc1cccc(C(=O)O)c1 + ethane, CC: ΔH -33.1 kJ/mol
  broken: C-C in CCC(=O)c1cccc(C)c1 351.2, O-H in water, O 496.4
  formed: C-O in Cc1cccc(C(=O)O)c1 457.9, C-H in ethane, CC 422.8
~~~

**Solution**
1